Value Creation – Business Execution & Strategy Can Be Fun & Energizing | Lee Benson

The Iron Deep Podcast

19-02-2024 • 42分

-- calculated results --
'''
# Reaction energies between solids at 0 K (calculated)

2 KCl + DyCl3 = K2DyCl5
Formation energies (eV): KCl -4.528; DyCl3 -10.495; K2DyCl5 -20.154.
ΔE = 1×(-20.154) − 2×(-4.528) − 1×(-10.495) ≈ -0.60 ± 0.06 eV

MgSe + Yb2Se3 = MgYb2Se4
Formation energies (eV): MgSe -3.04; Yb2Se3 -9.32; MgYb2Se4 -12.42.
ΔE = 1×(-12.42) − 1×(-3.04) − 1×(-9.32) = -0.06 ± 0.2 eV

BaS + GeS2 = BaGeS3
Formation energies (eV): BaS -4.906500; GeS2 -1.322130; BaGeS3 -6.873700.
ΔE = 1×(-6.873700) − 1×(-4.906500) − 1×(-1.322130) ≈ -0.65 ± 0.11 eV

2 RbCl + CeCl3 = Rb2CeCl5
Formation energies (eV): RbCl -4.52; CeCl3 -10.97; Rb2CeCl5 -20.43.
ΔE = 1×(-20.43) − 2×(-4.52) − 1×(-10.97) = -0.42 ± 0.06 eV

NbF5 + SeF4 = NbSeF9
Formation energies (eV): NbF5 -18.966; SeF4 -8.678; NbSeF9 -27.893.
ΔE = 1×(-27.893) − 1×(-18.966) − 1×(-8.678) ≈ -0.25 ± 0.3 eV

2 B2O3 + Tl2O = Tl2B4O7
Formation energies (eV): B2O3 -13.4201; Tl2O -1.6843; Tl2B4O7 -29.8993.
ΔE = 1×(-29.8993) − 2×(-13.4201) − 1×(-1.6843) ≈ -1.37 ± 0.2 eV

Na2S + 3 Tl2S = 2 NaTl3S2
Formation energies (eV): Na2S -3.852; Tl2S -0.872; NaTl3S2 -2.945.
ΔE = 2×(-2.945) − 1×(-3.852) − 3×(-0.872) ≈ 0.58 ± 0.3 eV

MnO + 2 CaO = Ca2MnO3
Formation energies (eV): MnO -4.084; CaO -6.584; Ca2MnO3 -17.114.
ΔE = 1×(-17.114) − 1×(-4.084) − 2×(-6.584) ≈ 0.14 ± 0.1 eV

* * *

2 Na2O + WO2 → Na4WO4
Formation energies (kcal/mol): Na2O -99; WO2 -142; Na4WO4 -392.
ΔE = 1×(-392) − 2×(-99) − 1×(-142) = -52 ± 3 kcal/mol

NbF5 + ClF3 → NbClF8
Formation energies (kcal/mol): NbF5 -437; ClF3 -51; NbClF8 -491.
ΔE = 1×(-491) − 1×(-437) − 1×(-51) = -3 ± 1.7 kcal/mol

Cs2O + 2 I2O5 → Cs2I4O11
Formation energies (kcal/mol): Cs2O -81.1; I2O5 -40.2; Cs2I4O11 -297.9.
ΔE = 1×(-297.9) − 1×(-81.1) − 2×(-40.2) ≈ -136 ± 7 kcal/mol

3 Cr2S3 + Dy2S3 → 2 DyCr3S6
Formation energies (kcal/mol): Cr2S3 -105.8; Dy2S3 -276.4; DyCr3S6 -294.6.
ΔE = 2×(-294.6) − 3×(-105.8) − 1×(-276.4) ≈ 5 ± 11 kcal/mol

ThF4 + TlF → TlThF5
Formation energies (kcal/mol): ThF4 -505; TlF -78; TlThF5 -593.
ΔE = 1×(-593) − 1×(-505) − 1×(-78) = -10 ± 1.2 kcal/mol

2 BiI3 + 3 KI → K3Bi2I9
Formation energies (kcal/mol): BiI3 -36.6; KI -78.6; K3Bi2I9 -304.4.
ΔE = 1×(-304.4) − 2×(-36.6) − 3×(-78.6) ≈ 5 ± 2 kcal/mol

* * *

SbF5 + IF5 ⟶ SbIF10
Formation energies (eV): SbF5 -13.962; IF5 -9.374; SbIF10 -23.630.
ΔE = 1×(-23.630) − 1×(-13.962) − 1×(-9.374) ≈ -0.29 ± 0.09 eV

3 B2O3 + Sm2O3 ⟶ 2 SmB3O6
Formation energies (eV): B2O3 -13.42; Sm2O3 -18.84; SmB3O6 -31.03.
ΔE = 2×(-31.03) − 3×(-13.42) − 1×(-18.84) = -2.96 ± 0.3 eV

Na2O + 3 PdO ⟶ Na2Pd3O4
Formation energies (eV): Na2O -4.291; PdO -1.170; Na2Pd3O4 -8.955.
ΔE = 1×(-8.955) − 1×(-4.291) − 3×(-1.170) ≈ -1.15 ± 0.15 eV

2 CuO + Pr2O3 ⟶ Cu2Pr2O5
Formation energies (eV): CuO -1.61; Pr2O3 -18.63; Cu2Pr2O5 -21.74.
ΔE = 1×(-21.74) − 2×(-1.61) − 1×(-18.63) = 0.11 ± 0.15 eV

3 ZnO + K2O ⟶ K2Zn3O4
Formation energies (eV): ZnO -3.65; K2O -3.63; K2Zn3O4 -15.43.
ΔE = 1×(-15.43) − 3×(-3.65) − 1×(-3.63) = -0.85 ± 0.15 eV

PdF4 + CuF2 ⟶ CuPdF6
Formation energies (eV): PdF4 -5.67; CuF2 -5.60; CuPdF6 -11.66.
ΔE = 1×(-11.66) − 1×(-5.67) − 1×(-5.60) = -0.39 ± 0.06 eV

4 MoO3 + Rb2O ⟶ Rb2Mo4O13
Formation energies (eV): MoO3 -7.804; Rb2O -3.358; Rb2Mo4O13 -39.980.
ΔE = 1×(-39.980) − 4×(-7.804) − 1×(-3.358) ≈ -5.41 ± 0.3 eV

Ag2Se + Tm2Se3 ⟶ 2 AgTmSe2
Formation energies (eV): Ag2Se -0.43; Tm2Se3 -10.67; AgTmSe2 -5.65.
ΔE = 2×(-5.65) − 1×(-0.43) − 1×(-10.67) = -0.20 ± 0.2 eV

* * *

PbF2 + TeF4 -> PbTeF6   -27 ± 20 kJ/mol
'''
Back to the piece.

Many times in our businesses, we have systems that are too complex. We have employees that become disgruntled, unmotivated, or burnt out. We have leaders who are overpaid and who underperform. We're accomplishing many goals, but they aren't that fruitful because we're forgetting the few goals that we actually specialize and excel in.

Lee Benson of @execute-to-win specializes in helping large and small companies fix all these problems and more. In Lee's book "Your Most Important Number" he talks about alignment decisions and accountability. As Lee tells Brett one of his main sayings is 'Execute To Win.' Which is one of Lee's organizations.

In this discussion, Lee delves into the importance of alignment in organizations as well as accountability. What is your Most Important Number & What are your Drivers? What one number above all others 1) reflects the value of your organization and 2) drives behaviors of everyone in the organization? These are critical in understanding and creating the right business strategies for your company and executing effectively.

If you get this right at the top, and communicate it clearly, this will trickle down to each team within the organization for them to create their own unique Most Important Number that will flow into the overarching most important goals. Not only does clarifying the strategy and plan help everyone understand what it is they need to accomplish, but it helps everyone in the business take more initiative and ownership and drives them to add more value to their position. It will help all team members deliver or over deliver toward the goals.

[simulation data, not part of this piece]
<<<
Mixtures of solids and their lowest-energy products at 0 K (computed)

GaBr3 + RhBr3: no products of lower energy found
LiF + ErF3: no products of lower energy found
PtF4 + ThF4: no products of lower energy found
FeS + In2S3 ⟶ In2FeS4   -4 ± 15 kJ/mol
WBr4 + CuBr2: no products of lower energy found
DyN + U: no products of lower energy found
EuSe + 3 P2Se5 ⟶ 8 Se + 5 PSe + EuPSe3   -96 ± 90 kJ/mol
MnF2 + TaF5: no products of lower energy found
4 PCl5 + 5 Th ⟶ 4 P + 5 ThCl4   -4257 ± 60 kJ/mol
VF5 + ErF3: no products of lower energy found
>>>

Lee emphasizes that this can't be something that sounds good ideally, it must also be a believable and achievable strategy for proper execution to take place. If the path isn't believable with a proven track, then nobody will be motivated to execute.

Lee overstates that if we can get everyone to understand the vision and empower the team members to truly create value, the planning and execution of goals becomes much more enjoyable. And even though there are struggles, the struggles end up being viewed as fun, because we know there are achievable goals we get to utilize real developed skills and creative cognition that energizes us as our team knows they absolutely were built to overcome each struggle they face.

Apply these values in your home for your children. "Value Creation Kid."